[Request]
Give each line further down that contains "meV".

[Material]
'''
Zn2CoWO6 polymorphs (computed, ±7 meV/atom)

A) R3, 106.4 Å³ per formula unit, relative energy 0 meV/atom; a = 5.169 Å, c = 13.794 Å
   Zn (0.000, 0.000, 0.222): 6 O at 2.04–2.17 Å
   Zn (0.667, 0.333, 0.089): 3 O at 1.92 Å
   Co (0.333, 0.667, 0.178): 6 O at 2.03–2.18 Å
   W (0.000, 0.000, 0.011): 6 O at 1.84–2.02 Å
   O (0.016, 0.299, 0.109): 2 Zn at 1.92–2.17 Å, 1 W at 2.02 Å, 1 Co at 2.03 Å
   O (0.640, 0.011, 0.279): 1 W at 1.84 Å, 1 Zn at 2.04 Å, 1 Co at 2.18 Å

B) P2_1/c, 102.8 Å³ per formula unit, relative energy 28 meV/atom; a = 5.164 Å, b = 5.193 Å, c = 9.159 Å, β = 123.2 °
   Zn (0.270, 0.533, 0.758): 4 O at 1.99–2.05 Å
   Co (0.500, 0.500, 0.500): 6 O at 2.00–2.15 Å
   W (0.000, 0.500, 0.000): 6 O at 1.89–1.97 Å
   O (0.073, 0.811, 0.920): 1 W at 1.89 Å, 1 Zn at 1.99 Å, 1 Co at 2.14 Å
   O (0.735, 0.669, 0.053): 1 W at 1.90 Å, 1 Co at 2.00 Å, 1 Zn at 2.03 Å
   O (0.352, 0.912, 0.736): 1 W at 1.97 Å, 2 Zn at 2.02–2.05 Å, 1 Co at 2.15 Å


Zn2GaH8P3N2O12 polymorphs

A) P1, 300.2 Å³ per formula unit, relative energy 0 meV/atom
   Zn: 4 O at 1.91–1.98 Å
   Ga: 4 O at 1.81–1.84 Å
   P: 4 O at 1.50–1.59 Å
   H: 1 N at 1.02–1.04 Å
   N: 4 H at 1.02–1.04 Å
   O: 1 P at 1.50–1.59 Å, 0 to 1 Ga at 1.81–1.84 Å, 0 to 1 Zn at 1.91–1.98 Å

B) P1, 324.1 Å³ per formula unit, relative energy 208 meV/atom
   Zn: 2 to 4 O at 1.86–2.23 Å, 0 to 1 Ga at 2.37–2.39 Å
   Ga: 3 to 5 O at 1.82–2.15 Å, 0 to 1 Zn at 2.37–2.39 Å
   P: 4 O at 1.48–1.64 Å
   H: 1 N at 1.02–1.05 Å
   N: 4 H at 1.02–1.05 Å
   O: 0 to 2 P at 1.48–1.64 Å, 0 to 2 Zn at 1.86–2.23 Å, 0 to 2 Ga at 1.82–2.15 Å, 0 to 1 O at 1.49–1.56 Å


Zn2H10N12O5 polymorphs

a) P2/c, 290.3 Å³ per formula unit, relative energy 0 meV/atom
   Zn: 4 N at 2.11–2.13 Å, 2 O at 2.16–2.19 Å
   H: 1 O at 0.97 Å
   N: 1 to 2 N at 1.15–1.20 Å, 0 to 2 Zn at 2.11–2.13 Å
   O: 2 H at 0.97 Å, 0 to 1 Zn at 2.16–2.19 Å
b) P1, 368.2 Å³ per formula unit, relative energy 208 meV/atom
   Zn: 3 O at 1.91–2.23 Å, 1 N at 1.94 Å
   H: 0 to 1 O at 0.96–0.99 Å, 0 to 1 N at 1.02 Å
   N: 0 to 2 N at 1.10–1.61 Å, 0 to 1 Zn at 1.94 Å, 0 to 2 H at 1.02 Å, 0 to 1 O at 1.44–1.46 Å
   O: 1 to 2 H at 0.96–0.99 Å, 0 to 2 Zn at 1.91–2.23 Å, 0 to 1 N at 1.44–1.46 Å
'''

[Reply]
Zn2CoWO6 polymorphs (computed, ±7 meV/atom)
A) R3, 106.4 Å³ per formula unit, relative energy 0 meV/atom; a = 5.169 Å, c = 13.794 Å
B) P2_1/c, 102.8 Å³ per formula unit, relative energy 28 meV/atom; a = 5.164 Å, b = 5.193 Å, c = 9.159 Å, β = 123.2 °
A) P1, 300.2 Å³ per formula unit, relative energy 0 meV/atom
B) P1, 324.1 Å³ per formula unit, relative energy 208 meV/atom
a) P2/c, 290.3 Å³ per formula unit, relative energy 0 meV/atom
b) P1, 368.2 Å³ per formula unit, relative energy 208 meV/atom